With a new year, we vow to eat better, exercise more and
obtain our dream job. For many of us, somewhere around mid-February, we abandon
our yoga class for another Netflix marathon, give up fruits and vegetables for
chocolate and ice cream and forgo plans to find a better job.

What follows is a data listing that someone left in the text.
+++
## Interaction energies, computed (gas phase, molecules kept rigid in the shapes that they have in contact, zero with the same shapes far apart, from a machine-learned potential, ±0.4 kJ/mol)

### C=CC(=O)C=O and CBr, C···Br

{"distance_angstrom": 2.95, "interaction_energy_kj_per_mol": -9}
{"distance_angstrom": 3.15, "interaction_energy_kj_per_mol": -17}
{"distance_angstrom": 3.35, "interaction_energy_kj_per_mol": -19}
{"distance_angstrom": 3.55, "interaction_energy_kj_per_mol": -18}
{"distance_angstrom": 3.75, "interaction_energy_kj_per_mol": -15}
{"distance_angstrom": 4.05, "interaction_energy_kj_per_mol": -12}
{"distance_angstrom": 4.35, "interaction_energy_kj_per_mol": -9}
{"distance_angstrom": 4.85, "interaction_energy_kj_per_mol": -5}
{"distance_angstrom": 5.35, "interaction_energy_kj_per_mol": -3}
{"distance_angstrom": 6.35, "interaction_energy_kj_per_mol": -1}
{"distance_angstrom": 7.35, "interaction_energy_kj_per_mol": 0}
{"distance_angstrom": 9.35, "interaction_energy_kj_per_mol": 0}

### N#N and N#N, N···N

{"distance_angstrom": 3.02, "interaction_energy_kj_per_mol": 0}
{"distance_angstrom": 3.22, "interaction_energy_kj_per_mol": -1}
{"distance_angstrom": 3.42, "interaction_energy_kj_per_mol": -1}
{"distance_angstrom": 3.62, "interaction_energy_kj_per_mol": -1}
{"distance_angstrom": 3.82, "interaction_energy_kj_per_mol": -1}
{"distance_angstrom": 4.12, "interaction_energy_kj_per_mol": -1}
{"distance_angstrom": 4.42, "interaction_energy_kj_per_mol": 0}
{"distance_angstrom": 4.92, "interaction_energy_kj_per_mol": 0}
{"distance_angstrom": 5.42, "interaction_energy_kj_per_mol": 0}
{"distance_angstrom": 6.42, "interaction_energy_kj_per_mol": 0}
{"distance_angstrom": 7.42, "interaction_energy_kj_per_mol": 0}
{"distance_angstrom": 9.42, "interaction_energy_kj_per_mol": 0}
+++
The text goes on here.

Resolutions are great, but many of us need an extra incentive to stay on track.
That’s why I choose to create a vision board to visually represent my personal
and professional goals. It’s the simplest way to capture your vision and
strategy at a glance.

Where to begin?

Instead of going digital, find a large board, something that
will catch your attention. Post it notes on a wall or window will also do the
trick. Whatever you choose to use, keep it handy and in a location where you
will see it every day because visualization is a powerful mind tool.

How to Start

1.   Write down the scope of your vision board. Although,
computers are great for storing documents, handwriting your goals help you
embrace and retain them. Consider this to be a long term exercise, such as
writing down your goals for the next five years. These goals should focus on
what you want and what you want to improve upon.

____________
**Proton affinities (calculated, isolated molecules, 298.15 K, ±2 kJ/mol)**

COC(O)Cc1ccc(C)cc1:

ion formed              atom  proton affinity (kJ/mol)
C[OH+]C(O)Cc1ccc(C)cc1  O     848.7

COC(=S)CCc1ccccc1:

ion formed             atom  proton affinity (kJ/mol)
COC(=[SH+])CCc1ccccc1  S     876.0
C[OH+]C(=S)CCc1ccccc1  O     789.9

* * *

## Computed reaction energies (gas phase, 298.15 K, ±2 kJ/mol)

reaction: type | ΔH (kJ/mol)
CCCC(C)C(O)O ⇌ CCCC(C)C=O + O (water): reverse of the hydration of the carbonyl group | 27.0
CC (ethane) + CCCCC=O ⇌ CCCC(C)C=O + C (methane): reverse of the exchange of groups with methane | -15.0
CCCC(C)C=NO + O (water) ⇌ CCCC(C)C=O + NO (hydroxylamine): reverse of the oxime formation | 54.2
CCCC(C)C=NC + O (water) ⇌ CCCC(C)C=O + CN (methylamine): reverse of the imine formation with methylamine | 21.1
____________
The text goes on here.

2.   Determine who you want to become or be
known/recognized for. Example: I want to be a manager who empowers people to
take action and challenge their abilities. 

3. Consider up to 5 main categories you want to focus
on. These categories will help you establish your goal statement. Example: Categories
could be self-development, education, photography, managing a team, developing
a new business or business unit, or creating a new product or service. Write
them across your vision board. Think about how you want your week to be and
activities that fall under your five categories. To stay on track assign them a
priority number and a day of the week to achieve them.

4. Continue writing down what you need to do
in that specific category. For instance, creating a monthly podcast, writing a
gratitude journal, taking an online course, or searching for new clients. To
effectively do this, consider using a tree diagram to break down each major
headline into tasks. Mind mapping is also a great tool that requires writing
the subject title in the center of a page, drawing a circle around it, and drawing
lines out from this circle to connect with the subheading, and so on. If you
prefer, use stickers, post-it notes or images to visually represent your
categories and tasks for inspiration. Everything needs to connect for
everything to make sense and achievable. Avoid random tasks that don’t relate
to your main goal. Branch out no further than three levels of detail on your
board, or too much detail will be difficult to visualize.
